The Brachistochrone Problem

Way of the fastest dragon

Posted by Magnus Harrysson on November 09, 2023

Hi all, time for a new blog post!

To post challenges on different social media platforms is a common thing of today. In this blog post we are going to look at a challenge that was posted way before TikTok and other social media platforms. This one goes back to 1696 and was posted in Acta Eruditorum (which I assume was not as big as the top social media platforms of today) by Johann Bernoulli, a famous Swiss mathematician (one of many prominent mathematicians in the Bernoulli family). He wrote:

I, Johann Bernoulli, address the most brilliant mathematicians in the world. Nothing is more attractive to intelligent people than an honest, challenging problem, whose possible solution will bestow fame and remain as a lasting monument. Following the example set by Pascal, Fermat, etc., I hope to gain the gratitude of the whole scientific community by placing before the finest mathematicians of our time a problem which will test their methods and the strength of their intellect. If someone communicates to me the solution of the proposed problem, I shall publicly declare him worthy of praise

So a bit different introduction than the challenges of today.

Now for the actual challenge. Bernoulli wrote the problem statement as:

Given two points A and B in a vertical plane, what is the curve traced out by a point acted on only by gravity, which starts at A and reaches B in the shortest time.

Ok, the question is quite simple but the solution seems harder… I mean, he did challenge the "most brilliant mathematicians". Since I definitely do not fall into this category I hope that there is something else we can do to find a solution to this problem. To do so, let’s start off by looking at a simpler problem.

Time to simplify

Let’s start to think about a solution by investigating a simpler problem. We need to go back to school where you probably remember that orienteering was part of the syllabus of physical education. You had to run around in the forest with a map where several locations were marked that you had to find. There was also a time aspect so you always wanted to find the way between two marked objects that was the fastest. Now, the picture below shows a very simple map where you start at the top left location (marked with a yellow circle) and you should find the fastest way to the next location at the bottom right (marked by a black circle)

The red area represents the terrain where it is really difficult to run. For the green area, however, the terrain is really nice and flat with no obstacles, so here you can run twice as fast as in the red area. So, if we were to run from the starting point to the end point in the shortest time possible, what path should we take? Well, one idea is to run in a straight line between the starting point and the end point. For sure this is the shortest path possible and it would be the fastest if we could run equally as fast in both the red and the green area. However, since the terrain is much more difficult to access in the red area this might not be the fastest path. A different idea would be to start running the shortest possible distance in the red area, i.e. straight down from the starting point and then when we reach the green area run in a straight line towards the end position. By doing so we spend as little time as possible in the red area where we can not run as fast. However, the total distance we would need to run is much longer than a straight line going directly from the starting point to the end point. So, we somehow need to optimize the relation between speed and distance in order to find the shortest path. Let’s fire up a jupyter notebook and do some coding to find out the fastest path.

Ok, let’s start with some useful imports

import numpy as np
import matplotlib.pyplot as plt
from scipy import interpolate
from scipy.optimize import minimize
import seaborn as sns


Since we can run with a constant speed within each area it is a good idea to assume that the fastest way should be made up of two straight lines. One line starts at the black circle in the top left region in the map and and somewhere on the boundary between the red and the green area. The next line continues from the same point on the boundary and goes to the end location on the bottom right. So the question really is to find the point on the boundary between the two different terrains that will give the shortest time. Let’s solve this in the simplest way possible, just try a whole bunch of different points and find which one is the fastest.

v1 = 1
v2 = 2 

P1 = np.array([-1,1])
P3 = np.array([0,0])

A = np.linspace(-1,0,10000)
T_vec = []
for a in A:

    P2 = np.array([a,0.5])
    # calculate distance
    ds1 = np.linalg.norm(P1-P2)
    ds2 = np.linalg.norm(P2-P3)
    # calculate time
    dt1 = ds1 / v1
    dt2 = ds2 / v2
    # total time
    t = dt1 + dt2

T_vec = np.array(T_vec)

#Find the path with the shortest time and its corresponding location
idx_min = np.argmin(T_vec)
a_min = A[idx_min]

Perhaps not the most sophisticated solution but I think it did the trick. Let’s plot the fastest path and see if there is something interesting about it.


plt.xlabel('X [km]')
plt.ylabel('Y [km]')

and the plot looks like this

Ok! The shortest path is something in between the two paths that we discussed above. We do not run in a straight line between the starting point and the ending point since we would spend too much time in the area where the terrain is difficult.

So, is there anything particularly interesting with this path? Well what if we look at the angle the path makes in relation to the y-axis (let’s call it \(\phi\)) compared to the speed that you can travel within each area. To be more specific let’s look at the ratio between \(sin(\phi)\) and the speed \(v\)

P2_min = np.array([a_min,0.5])

ds1 = np.linalg.norm(P1-P2_min)
ds2 = np.linalg.norm(P2_min-P3)

sin_fi_1 = (1-np.abs(a_min)) / ds1
sin_fi_2 = np.abs(a_min) / ds2

print('Ratio 1 = ' +str(np.round(sin_fi_1/v1,4)))
print('Ratio 2 = ' +str(np.round(sin_fi_2/v2,4)))

And the results are 0.4191 and 0.4192 respectively. Cool! So the ratio \(sin(\phi) / v \) is constant!

Just to make sure this was not just a funny coincidence let’s do the same thing where we have four different terrains with different maximum speeds. This is shown in the figure below.

The speeds that you can run for each area are, from the top, \(v_1=1\), \(v_2=3\), \(v_3=2\) and \(v_4=0.6\). Ok, a bit more complicated but it should not be that difficult to solve I guess. In this case we are not going to use a brute force solution, instead we are going to use the scipy minimize function. To do so we just need to write a function that calculates the total time it would take to travel a certain path. Since the location of the starting point and the end point is known we only need to find the location on the three different interfaces. Let’s write that function

def calculate_total_time_4(x):
    # speed
    v1 = 1
    v2 = 3
    v3 = 2
    v4 = 0.6
    # path
    x0 = -1.0
    x1 = x[0]
    x2 = x[1]
    x3 = x[2]
    x4 = 0.0
    y0 = 1.0
    y1 = 3/4
    y2 = 2/4
    y3 = 1/4
    y4 = 0.0
    # calcualte distance
    ds1 = np.sqrt( (x0-x1)**2 + (y0-y1)**2)
    ds2 = np.sqrt( (x1-x2)**2 + (y1-y2)**2)
    ds3 = np.sqrt( (x2-x3)**2 + (y2-y3)**2)
    ds4 = np.sqrt( (x3-x4)**2 + (y3-y4)**2)
    #calcualte time
    t1 = ds1 / v1
    t2 = ds2 / v2
    t3 = ds3 / v3
    t4 = ds4 / v4
    return t1+t2+t3+t4

Nice, not that complicated. Now, we simply use the minimize function to find the fastest path

res = minimize(calculate_total_time_4, [-0.8,-0.5,-0.2],method='BFGS' )

That was easy. Finally we plot the path.

x0 = -1.0
x1 = res.x[0]
x2 = res.x[1]
x3 = res.x[2]
x4 = 0.0
y0 = 1.0
y1 = 3/4
y2 = 2/4
y3 = 1/4
y4 = 0.0


plt.xlabel('X [km]')
plt.ylabel('Y [km]')

Giving the following figure

Nice! This seems like a good solution since we travel the shortest distance in the terrain where we have the lowest speed. Just to finish this exercise let’s look at the ratios between the angles of the path and the speed for each terrain.

v1 = 1
v2 = 3
v3 = 2
v4 = 0.6

ds1 = np.sqrt( (x1-x0)**2 + (y1-y0)**2 )
sin_fi_1 = (x1-x0)/ds1

ds2 = np.sqrt( (x2-x1)**2 + (y2-y1)**2 )
sin_fi_2 = (x2-x1)/ds2

ds3 = np.sqrt( (x3-x2)**2 + (y3-y2)**2 )
sin_fi_3 = (x3-x2)/ds3

ds4 = np.sqrt( (x4-x3)**2 + (y4-y3)**2 )
sin_fi_4 = (x4-x3)/ds4

print('Ratio 1 = ' +str(np.round(sin_fi_1/v1,4)))
print('Ratio 2 = ' +str(np.round(sin_fi_2/v2,4)))
print('Ratio 3 = ' +str(np.round(sin_fi_3/v3,4)))
print('Ratio 4 = ' +str(np.round(sin_fi_4/v4,4)))

and what do you know, that all turned out to be 0.3123. Super nice!

We have now made it credible that if we should find the fastest path between to different locations the relation between the direction we travel,the angle, and the speed that we can travel is always constant. To put this is math:


Well, I think that I have seen this relationship between the angle and the speed before… Yes, going back to physics class in school we learned that the refraction of light at the interface between two different media (different speeds) follow the same relationship. This basically means that light does the thing that we are interested in which is summarized in Fermat's principle

Fermat’s principle: If a beam of light travels between from point A to B, it does so along the fastest path possible.

Alright! I think that we are ready to look at the original problem!

This is the (fastest) way

So, ones again, the problem was stated like this by Johann Bernoulli:

Given two points A and B in a vertical plane, what is the curve traced out by a point acted on only by gravity, which starts at A and reaches B in the shortest time.

From the above we have found out that we should follow the light in order to find the solution. This is what Johann Bernoulli used in order to solve the problem back in 1696 way before computers and jupyter notebooks (must have been difficult…). Just in order for us to do some calculations let’s define the two points A and B in the problem formulation above according to the picture below.

Note that this is the vertical plane so gravity acts along the negative y-axis.

We know that the ratio \(sin(\psi) / v \) is constant but how do we calculate the speed? This is actually quite easy since we are allowed to use conservation of energy (no losses due to friction or air resistance and so on). This means that the change in potential energy equals the change in kinetic energy which gives us the following expression for the speed.


where \(g\) is the gravitational acceleration and \(h\) is the distance the “point” has dropped from its starting position. To make a plot similar to the ones we looked at above (the orienteering maps) we make a scatter plot of the speed.

X_scatter_speed = []
Y_scatter_speed = []
V_scatter_speed = []

for xx in np.linspace(-4,0,400):
    for yy in np.linspace(-0.5,1.0,100):

Unrelated to the page above, calculated results:
Crystal structures (calculated, from a machine-learned potential, ±0.05 eV/atom)

Ca2TlGa
Space group Amm2 (No. 38), 8 atoms in the conventional cell
Cell: a = 4.625 Å, b = 4.072 Å, c = 11.653 Å
Ca ×2 at 0.0000 0.5000 0.8527
Ca ×2 at 0.5000 0.5000 0.1451
Tl ×2 at 0.5000 0.0000 0.9250
Ga ×2 at 0.0000 0.0000 0.0769
Volume 109.7 Å³ per formula unit, formation energy -0.476 eV/atom

CoSm2MnO6
Space group P2_1/c (No. 14), 20 atoms in the conventional cell
Cell: a = 5.314 Å, b = 5.588 Å, c = 9.224 Å, β = 124.99 °
Sm ×4 at 0.2661 0.4352 0.7503
Mn ×2 at 0.0000 0.0000 0.5000
Co ×2 at 0.5000 0.5000 0.5000
O ×4 at 0.1465 0.0291 0.7416
O ×4 at 0.7644 0.2122 0.9490
O ×4 at 0.3393 0.1885 0.5469
Volume 112.2 Å³ per formula unit, formation energy -2.810 eV/atom

Ba2Mn3AlO8
Space group I-4m2 (No. 119), 28 atoms in the conventional cell
Cell: a = 3.828 Å, c = 25.280 Å
Ba ×4 at 0.5000 0.0000 0.3291
Mn ×4 at 0.0000 0.5000 0.4180
Mn ×2 at 0.5000 0.0000 0.7500
Al ×2 at 0.0000 0.0000 0.5000
O ×4 at 0.0000 0.5000 0.4897
O ×4 at 0.0000 0.0000 0.4239
O ×4 at 0.5000 0.5000 0.7493
O ×4 at 0.0000 0.5000 0.3441
Volume 185.2 Å³ per formula unit, formation energy -2.530 eV/atom

LiHf8N8O4
Space group P1 (No. 1), 21 atoms in the conventional cell
Cell: a = 5.391 Å, b = 5.421 Å, c = 10.355 Å, α = 76.37 °, β = 87.04 °, γ = 62.06 °
Li ×1 at 0.7156 0.7766 0.4410
Hf ×1 at 0.6429 0.7974 0.7219
Hf ×1 at 0.0510 0.8867 0.2170
Hf ×1 at 0.6728 0.6923 0.0314
Hf ×1 at 0.9769 0.1979 0.4810
Hf ×1 at 0.2820 0.5570 0.5374
Hf ×1 at 0.0016 0.1061 0.7839
Hf ×1 at 0.3270 0.3783 0.9542
Hf ×1 at 0.3782 0.2275 0.2550
N ×1 at 0.2499 0.8712 0.6420
N ×1 at 0.3628 0.0380 0.8742
N ×1 at 0.0903 0.5121 0.3666
N ×1 at 0.9312 0.4964 0.6182
N ×1 at 0.6578 0.9952 0.1178
N ×1 at 0.9505 0.7349 0.8700
N ×1 at 0.3077 0.8939 0.3744
N ×1 at 0.3433 0.6057 0.1097
O ×1 at 0.6561 0.4279 0.8666
O ×1 at 0.6426 0.1834 0.6167
O ×1 at 0.0462 0.2905 0.1116
O ×1 at 0.7326 0.1289 0.3591
Volume 259.2 Å³ per formula unit, formation energy -2.163 eV/atom

Dy2Fe17C3
Space group P6_3/mmc (No. 194), 44 atoms in the conventional cell
Cell: a = 8.637 Å, c = 8.335 Å
Dy ×2 at 0.6667 0.3333 0.7500
Dy ×2 at 0.0000 0.0000 0.7500
Fe ×12 at 0.0519 0.6714 0.7500
Fe ×4 at 0.6667 0.3333 0.1076
Fe ×12 at 0.3371 0.1686 0.5196
Fe ×6 at 0.0000 0.5000 0.5000
C ×6 at 0.3307 0.1654 0.7500
Volume 269.3 Å³ per formula unit, formation energy -0.057 eV/atom
Same arrangement of atoms: Y2Mn17C3, Lu2Mn17C3, Er2Mn17C3, Tm2Mn17C3

MnFe3V2P6O24
Space group P1 (No. 1), 36 atoms in the conventional cell
Cell: a = 8.183 Å, b = 8.300 Å, c = 8.381 Å, α = 61.22 °, β = 62.10 °, γ = 62.17 °
Mn ×1 at 0.1392 0.1471 0.1464
V ×1 at 0.0011 0.9985 0.9983
V ×1 at 0.5003 0.5002 0.5007
Fe ×1 at 0.6471 0.6445 0.6477
Fe ×1 at 0.8555 0.8546 0.8515
Fe ×1 at 0.3556 0.3533 0.3521
P ×1 at 0.9485 0.2501 0.5500
P ×1 at 0.5446 0.9551 0.2491
P ×1 at 0.2511 0.5467 0.9528
P ×1 at 0.7517 0.4521 0.0505
P ×1 at 0.4527 0.0453 0.7465
P ×1 at 0.0507 0.7516 0.4521
O ×1 at 0.5032 0.1078 0.3228
O ×1 at 0.3264 0.5052 0.1061
O ×1 at 0.1058 0.3264 0.5044
O ×1 at 0.9364 0.0946 0.7539
O ×1 at 0.9819 0.1774 0.4025
O ×1 at 0.7425 0.4065 0.5681
O ×1 at 0.7506 0.9403 0.0964
O ×1 at 0.5568 0.7504 0.4042
O ×1 at 0.8264 0.6073 0.0087
O ×1 at 0.4034 0.5639 0.7506
O ×1 at 0.9100 0.2484 0.0646
O ×1 at 0.6033 0.0009 0.8294
O ×1 at 0.3876 0.0016 0.1729
O ×1 at 0.0944 0.7492 0.9389
O ×1 at 0.5969 0.4350 0.2510
O ×1 at 0.1787 0.3874 0.9978
O ×1 at 0.4407 0.2508 0.5935
O ×1 at 0.2459 0.0557 0.8941




plt.xlabel('X [m]')
plt.ylabel('Y [m]')

Nice! Now we know how the speed changes as a function of the y-coordinate so we should be able to find the path with the shortest time. For sure there is a nice analytical solution to this problem, see here for instance, but we are going to use a much simpler method.

  1. Start at some angle and speed
  2. Take a really small step in this direction
  3. At the end of the step calculate the new speed
  4. Update the angle according to \(sin(\psi) / v = C \)
  5. Goto 2 and repeat until we have reached the end point

For sure we need to adjust the constant \(C\) so we reach the end point (black point in figure above). Below the code for this procedure is shown.

sin_fi = 0 * np.pi/180
d_step = 0.01
C = 0.184

X_optimum = []
Y_optimum = []

P_x = -4
P_y = 1


keep_on_going = True
passed_low_point = False

while keep_on_going:

    if passed_low_point:
        P_x = P_x +sin_fi*d_step
        P_y = P_y + np.sqrt(1-sin_fi**2)*d_step
        P_x = P_x +sin_fi*d_step
        P_y = P_y - np.sqrt(1-sin_fi**2)*d_step        
    v = np.sqrt(2*9.81*(1-P_y))
    sin_fi = C * v
    if sin_fi>1.0:
        sin_fi = 2-sin_fi
        passed_low_point = True

    if P_x > 0.0:
        keep_on_going = False

Note that there is a “fix” if the path switches from a descending to an ascending direction. Here is a plot of the path.

Allright! That looks kind of interesting. Starting off kind of steep and then curves in some sort of arc. It is also interesting to see that the path is passing below the level of the end point in order to move at the highest possible speed.

Just as a “grand finale” let's compare the time it takes to reach the end position for the three different paths shown below (the green one is the optimized path that we just calculated)

The two other paths are stored in a similar format as the optimized paths.

X_linear = np.linspace(-4,0,500)
Y_linear = -1/4*X_linear

X_vertical = np.concatenate([np.ones(100)*-4,np.linspace(-4,0,400)])
Y_vertical = np.concatenate([np.linspace(1,0,100),np.zeros(400)])

To calculate the time we define a function that returns an array with the time corresponding to each position of the path

def time_for_path(x,y):
    t_vec = []
    t = 0
    g = 9.81

    # --- calculate time
    for i in range(1,len(x)):
        x_old = x[i-1]
        y_old = y[i-1]
        v_old = np.sqrt(2*g*(y[0]-y_old))

        x_new = x[i]
        y_new = y[i]
        v_new = np.sqrt(2*g*(y[0]-y_new))

        ds = np.sqrt((x_new-x_old)**2+(y_new-y_old)**2)
        v_avg = (v_old + v_new)/2
        dt = ds/v_avg
        t = t + dt
    return t_vec

Not too complicated I would say. Now the total time for the optimized path is calculated as

t_vec_optimum = time_for_path(X_optimum,Y_optimum)

and the result was 1.213 sec. The time for the shortest path is calculated in a similar way and the time was 1.861 sec. For the path that starts with a vertical drop and then continuous horizontally towards the end point the time was 1.354 sec. So the optimized path indeed is the fastest path (at least out of the one tested...). For sure we must have an animation of the three different paths and here it comes!

Time to conclude

That was it for this blog post! I think we managed to find an acceptable solution to this very famous problem. Using python we really did not have to flex any mathematical muscles which is super convenient since the ones I have are really small.

Well I guess that was all for this time and, as always, feel free to contact us at